Sessions’ DOJ says it’s OK to purge infrequent voters from Ohio rolls

It’s not the kind of birthday present anyone was looking for — just two days after the Voting Rights Act of 1965 celebrated its 52nd birthday the Justice Department filed an amicus brief in a Supreme Court case that supports Ohio’s draconian voter purges. Ohio’s law allows the state to eliminate from voter rolls any registered voter who has not shown any “voting activity” in the last six years. The plaintiff, Larry Harmon, backed by the American Civil Liberties Union of Ohio and the think tank Demos, filed suit when he was found he was removed from the voting rolls for not attending the polls from 2008 to 2015. Ohio has purged more voters from its rolls than any other state — 2 million voters from 2011 to 2016, including 1.2 million for infrequent voting. An analysis from Reuters found that voters in Democratic-leaning areas were nearly twice as likely to be removed as those in Republican-leaning ones. The filing of the amicus brief is a direct reversal of the Obama administration’s position on the case.

Ari Berman tells the full story at Mother Jones.

Ari Berman

The brief is not the administration’s first action that could lead to voter purges. On June 28, the same day President Donald Trump’s election integrity commission asked for sweeping voter data from all 50 states, the Justice Department sent a letter to 44 states, informing them that it was reviewing their voter list maintenance procedures and asking them how they planned to “remove the names of ineligible voters.” Vanita Gupta, the head of the department’s Civil Rights Division under President Barack Obama, called the letter “virtually unprecedented” and “a prelude to voter purging.”

In the Ohio case, a federal appeals court ruled in September that the state had violated the National Voter Registration Act, a 1993 law that made it easier to register at the DMV and other public agencies and stipulated that voter-roll maintenance “shall not result in the removal of the name of any person from the official list of voters registered to vote in an election for Federal office by reason of the person’s failure to vote.” As a result of that ruling, 7,500 people who would have otherwise been purged were able to vote in the 2016 election, including Harmon.

The Obama administration backed that position, but the Trump administration has now reversed course. “After this court’s grant of review and the change in administrations, the department reconsidered the question,” says the Justice Department’s new brief. “It has now concluded that the NVRA does not prohibit a state from using nonvoting as the basis for sending a [removal] notice.” Notably, no career lawyers from the Civil Rights Division signed the brief, as is customary, potentially signifying internal opposition to the department’s new position. (The same thing happened with the Justice Department’s recent opposition to affirmative action on college campuses.)

Next comes calculated results. The piece continues afterwards.
+++
## Computed effects of one substituent (gas phase, 298.15 K, ±2 kJ/mol)

### Bond dissociation enthalpy

substituent      molecule                       product                                bond dissociation enthalpy (kJ/mol)
benzyl           CC(=O)Nc1cccc(Cc2ccccc2)c1     CC(=O)Nc1c[c]cc(Cc2ccccc2)c1 + [H]     470.2
dimethylamino    CC(=O)Nc1cccc(N(C)C)c1         CC(=O)Nc1c[c]cc(N(C)C)c1 + [H]         470.2
tert-butyl       CC(=O)Nc1cccc(C(C)(C)C)c1      CC(=O)Nc1c[c]cc(C(C)(C)C)c1 + [H]      470.6
aminomethyl      CC(=O)Nc1cccc(CN)c1            CC(=O)Nc1c[c]cc(CN)c1 + [H]            470.7
hydroxymethyl    CC(=O)Nc1cccc(CO)c1            CC(=O)Nc1c[c]cc(CO)c1 + [H]            471.0
isopropyl        CC(=O)Nc1cccc(C(C)C)c1         CC(=O)Nc1c[c]cc(C(C)C)c1 + [H]         471.0
methyl           CC(=O)Nc1cccc(C)c1             CC(=O)Nc1c[c]cc(C)c1 + [H]             471.2
amino            CC(=O)Nc1cccc(N)c1             CC(=O)Nc1c[c]cc(N)c1 + [H]             471.2
ethyl            CCc1cccc(NC(C)=O)c1            CCc1c[c]cc(NC(C)=O)c1 + [H]            471.3
bromo            CC(=O)Nc1cccc(Br)c1            CC(=O)Nc1c[c]cc(Br)c1 + [H]            471.4
phenyl           CC(=O)Nc1cccc(-c2ccccc2)c1     CC(=O)Nc1c[c]cc(-c2ccccc2)c1 + [H]     471.5
methylthio       CSc1cccc(NC(C)=O)c1            CSc1c[c]cc(NC(C)=O)c1 + [H]            471.7
acetamido        CC(=O)Nc1cccc(NC(C)=O)c1       CC(=O)Nc1c[c]cc(NC(C)=O)c1 + [H]       471.8
methoxy          COc1cccc(NC(C)=O)c1            COc1c[c]cc(NC(C)=O)c1 + [H]            471.9
chloro           CC(=O)Nc1cccc(Cl)c1            CC(=O)Nc1c[c]cc(Cl)c1 + [H]            472.0
acetyl           CC(=O)Nc1cccc(C(C)=O)c1        CC(=O)Nc1c[c]cc(C(C)=O)c1 + [H]        472.0
vinyl            C=Cc1cccc(NC(C)=O)c1           C=Cc1c[c]cc(NC(C)=O)c1 + [H]           472.2
methoxycarbonyl  COC(=O)c1cccc(NC(C)=O)c1       COC(=O)c1c[c]cc(NC(C)=O)c1 + [H]       472.2
ethynyl          C#Cc1cccc(NC(C)=O)c1           C#Cc1c[c]cc(NC(C)=O)c1 + [H]           472.2
mercapto         CC(=O)Nc1cccc(S)c1             CC(=O)Nc1c[c]cc(S)c1 + [H]             472.3
hydroxy          CC(=O)Nc1cccc(O)c1             CC(=O)Nc1c[c]cc(O)c1 + [H]             472.3
carbamoyl        CC(=O)Nc1cccc(C(N)=O)c1        CC(=O)Nc1c[c]cc(C(N)=O)c1 + [H]        472.5
cyclopropyl      CC(=O)Nc1cccc(C2CC2)c1         CC(=O)Nc1c[c]cc(C2CC2)c1 + [H]         472.5
carboxy          CC(=O)Nc1cccc(C(=O)O)c1        CC(=O)Nc1c[c]cc(C(=O)O)c1 + [H]        472.7
formyl           CC(=O)Nc1cccc(C=O)c1           CC(=O)Nc1c[c]cc(C=O)c1 + [H]           472.7
acetoxy          CC(=O)Nc1cccc(OC(C)=O)c1       CC(=O)Nc1c[c]cc(OC(C)=O)c1 + [H]       473.0
methylsulfonyl   CC(=O)Nc1cccc(S(C)(=O)=O)c1    CC(=O)Nc1c[c]cc(S(C)(=O)=O)c1 + [H]    473.0
fluoro           CC(=O)Nc1cccc(F)c1             CC(=O)Nc1c[c]cc(F)c1 + [H]             473.5
trifluoromethyl  CC(=O)Nc1cccc(C(F)(F)F)c1      CC(=O)Nc1c[c]cc(C(F)(F)F)c1 + [H]      473.7
cyano            CC(=O)Nc1cccc(C#N)c1           CC(=O)Nc1c[c]cc(C#N)c1 + [H]           474.0
nitro            CC(=O)Nc1cccc([N+](=O)[O-])c1  CC(=O)Nc1c[c]cc([N+](=O)[O-])c1 + [H]  474.3

### Deprotonation enthalpy

substituent    molecule                    product                        deprotonation enthalpy (kJ/mol)
nitro          C=CCNC(C(=O)O)[N+](=O)[O-]  C=CCNC(C(=O)[O-])[N+](=O)[O-]  1363.5
4-pyridyl      C=CCNC(C(=O)O)c1ccncc1      C=CCNC(C(=O)[O-])c1ccncc1      1380.6
mercapto       C=CCNC(S)C(=O)O             C=CCNC(S)C(=O)[O-]             1396.0
+++

Of course the issue of voter rights has had a long slide in recent years, due in part to a 2013 Supreme Court decision Shelby County v. Holder, which struck down Section 4(b) of the Voting Rights Act, and according to many, hollowed out one the main purposes of the 1965 legislation. Section 4(b) was the mechanism behind Section (5) which required that states with a history of voting discrimination have any change to voting qualifications, practices or procedures, pre-approved by the Justice Department.

What does the Supreme Court’s Voting Rights Act mean for democracy? (

Since that ruling a bevy of states, many of them which would have been covered under Section (5), have instituted stricter voter identification laws and instituted voter roll purges. Here are just a few examples also from Ari Berman from his round-up of the 2016 election — the first election without full protection of the Voting Rights Act:

Next comes a table of results. The page continues afterwards.
+++
Computed geometry (gas phase, Å, at the energy minimum)

23
C8H10N2O2S
C 0.09 -0.91 -1.25
C -0.96 -0.49 -0.44
C 1.32 0.66 1.39
C -2.06 0.50 -2.33
H 3.24 1.51 2.12
H -1.03 0.30 -4.20
N 0.01 0.42 1.93
C -1.01 0.08 -3.15
O -0.16 -2.00 1.48
H 0.91 -1.46 -0.81
H 0.88 -0.94 -3.24
H -0.55 1.25 2.07
N 2.33 -0.37 1.60
C 0.07 -0.62 -2.60
O -2.21 -0.62 1.83
S -0.90 -0.80 1.29
H 1.92 -1.12 2.15
H -2.85 0.51 -0.32
C -2.04 0.22 -0.97
H -2.90 1.03 -2.76
C 2.41 0.87 2.37
H 2.12 0.84 3.42
H 1.36 1.14 0.42
SMILES: O=S(=O)(N[C@H]1CN1)c1ccccc1

31
C9H16N2O2S2
S -0.43 -1.23 0.25
C -0.03 -0.32 2.80
H -2.20 1.37 2.66
C -0.25 1.02 3.51
H 1.60 -0.11 -3.96
O 0.54 -2.28 0.37
C 0.55 -2.27 -2.88
C -1.19 1.77 2.56
H -0.09 -3.02 -2.41
H 0.85 -0.86 3.13
H 0.15 -1.79 -4.91
C -0.67 1.43 1.15
C 0.62 -0.27 -3.50
O -1.82 -1.46 0.52
C 0.76 -0.95 -2.12
H -0.66 0.90 4.50
H -0.91 -0.96 2.92
H 1.51 -2.73 -3.15
H -1.47 1.39 0.42
S 1.69 0.84 0.86
N -0.08 -1.49 -3.97
H 0.47 2.59 -0.35
H 0.80 3.09 1.33
H -1.25 -0.65 -1.70
C 0.54 2.25 0.68
N -0.34 -0.57 -1.25
H 1.69 -0.82 -1.58
H -1.22 2.84 2.74
H 0.70 1.55 3.60
H 0.03 0.64 -3.54
C 0.09 0.09 1.33
SMILES: O=S(=O)(NC1CNC1)[C@]12CCC[C@H]1CS2

22
C6H9N3O2S2
C 0.60 -1.14 -0.31
N 1.39 0.06 -0.50
C -0.85 1.12 2.15
H -1.13 -0.41 -1.41
C -0.89 2.54 0.35
C -0.12 1.62 1.10
H 1.27 0.52 -1.39
H 0.80 -1.53 0.68
H -1.63 -1.11 0.15
C -0.90 -1.17 -0.66
H 1.42 -3.07 -1.17
H 1.01 -1.79 -2.35
H -0.54 3.08 -0.52
S 1.52 1.13 0.72
S -2.39 1.81 2.11
H -0.52 0.42 2.90
N -2.12 2.73 0.77
O 2.19 2.26 0.18
C 0.75 -2.24 -1.38
O 2.00 0.42 1.86
N -0.69 -2.52 -1.22
H -1.19 -2.72 -2.07
SMILES: O=S(=O)(NC1CNC1)c1cnsc1

40
C11H19N5O3S2
H -1.57 2.27 1.87
H -0.07 1.51 1.38
H 1.28 -0.03 1.89
O -1.39 4.39 -1.92
C 0.95 -1.04 1.63
H 0.52 -0.24 -1.61
H 4.37 -2.01 -0.16
H 3.98 -2.67 2.23
H 2.79 -0.10 -0.23
C 2.43 -1.11 -0.42
H 3.75 -0.95 1.99
S -2.19 3.32 -1.45
O -3.36 3.50 -0.66
N -3.18 1.24 -4.56
C 0.99 -1.19 0.10
H -1.59 -1.02 0.01
H -0.30 2.21 -1.09
C -1.22 -0.18 -0.56
O -3.64 3.17 -3.72
N 0.24 -0.16 -0.64
N -2.46 1.36 -3.39
H -2.80 1.14 0.10
C -1.14 1.36 1.46
H 3.03 -3.14 -0.01
H 1.55 -3.06 2.09
N -1.26 2.24 -0.77
C -0.44 -1.31 2.24
H 2.42 -1.25 -1.50
H -0.99 -2.02 1.62
C -1.71 1.12 0.07
H -1.64 -0.25 -1.56
S -1.51 0.09 2.68
C 1.92 -2.04 2.27
N -3.87 2.25 -4.79
H 1.90 -1.89 3.35
C -2.79 2.53 -2.95
C 3.34 -1.93 1.74
C 3.36 -2.12 0.23
H 0.60 -2.19 -0.13
H -0.30 -1.80 3.21
SMILES: O=S(=O)(N[C@H]1CN[C@H]2CCCC[C@@H]2CSC1)c1nnno1

40
C11H19N5O3S2
H -0.07 -0.68 -2.04
H -1.96 -1.17 0.94
N -2.36 4.98 3.16
H -2.33 1.94 -0.37
C 1.56 0.44 -1.26
H 0.12 -2.68 -0.78
H 1.08 -2.46 -3.10
H 2.70 -1.62 0.43
N -3.52 5.00 3.61
O -4.21 3.88 3.05
H 3.80 -3.48 -0.76
C 0.75 -1.85 -0.43
C -3.30 3.32 2.28
C -1.22 0.84 1.09
H 0.16 -1.79 1.51
C 2.84 -3.11 -1.12
H 2.16 0.80 -2.10
S -3.71 1.83 1.37
H 1.81 -0.94 -3.59
O -4.74 2.23 0.48
C 0.91 -0.90 -1.63
C 2.09 -2.42 0.02
O -3.89 0.85 2.38
H 1.91 -3.13 0.84
C 1.69 -1.62 -2.75
S 0.44 1.85 -0.96
H 3.55 -2.64 -3.11
H 3.68 -1.32 -1.96
N 0.16 -1.16 0.72
N -2.41 1.50 0.54
H 0.88 1.24 1.31
C 3.04 -2.15 -2.28
H -0.14 2.69 1.17
C 0.03 1.68 0.80
H 2.22 0.36 -0.40
C -1.15 -0.58 0.51
N -2.16 3.92 2.29
H -1.34 0.79 2.17
H -1.35 -0.50 -0.56
H 2.28 -3.98 -1.46
SMILES: O=S(=O)(N[C@H]1CN[C@@H]2CCCC[C@@H]2CSC1)c1nnno1

42
C15H22N2O2S
H 2.69 1.41 1.70
C 0.86 0.31 1.37
H -1.75 1.64 -0.46
C 1.17 2.79 1.02
C -2.17 -0.45 1.97
C -0.03 2.79 0.07
H 0.09 0.12 -0.59
C 2.06 -0.86 -3.23
H -1.21 -1.70 -2.85
C -1.03 1.67 0.36
H 1.87 3.56 0.73
C -0.14 -1.65 -2.66
H 0.34 2.67 -0.95
+++

  • Fourteen states had new voting restrictions in place for the first time in 2016.
  • There were 868 fewer polling places in states with a long history of voting discrimination, like Arizona, Texas and North Carolina.
  • In Wisconsin, where 300,000 registered voters, according to a federal court, lacked strict forms of voter ID, voter turnout in Wisconsin was at its lowest levels in 20 years and decreased 13 percent in Milwaukee, where 70 percent of the state’s African-American population lives.
  • In North Carolina, black turnout decreased 16 percent during the first week of early voting because “in 40 heavily black counties, there were 158 fewer early polling places.”

But all is not lost. In May the Supreme Court rejected a case involving North Carolina’s strict voter-ID law. A lower court ruled that the law was an effort to “target African-Americans with almost surgical precision.” In addition a federal appeals court struck down a controversial Texas voter-ID law that had caused significant problems at the polls in 2016. The Supreme Court also declined to hear the Texas case.

(numbers from a calculation from elsewhere)
# Bond dissociation enthalpies (calculated, isolated molecules, 298.15 K, ±0.5 kcal/mol)

## C#Cc1ccc(C(=O)O)[nH]1

| bond | radicals formed | bond dissociation enthalpy (kcal/mol) |
| --- | --- | --- |
| N-H | C#CC1=CC=C(C(=O)O)[N]1 + hydrogen atom, [H] | 95.9 |
| C-O | C#Cc1ccc([C]=O)[nH]1 + hydroxyl radical, [OH] | 110.0 |
| O-H | C#Cc1ccc(C([O])=O)[nH]1 + hydrogen atom, [H] | 111.5 |
| C-C | C#Cc1cc[c][nH]1 + O=[C]O | 116.9 |
| C-H | C#Cc1[c]cc(C(=O)O)[nH]1 + hydrogen atom, [H] | 120.4 |
| C-H | C#Cc1c[c]c(C(=O)O)[nH]1 + hydrogen atom, [H] | 120.5 |
| C-H | [C]#Cc1ccc(C(=O)O)[nH]1 + hydrogen atom, [H] | 125.4 |
| C-C | [C]#C + O=C(O)c1cc[c][nH]1 | 147.1 |

## OCCCCCC1CC1

| bond | radicals formed | bond dissociation enthalpy (kcal/mol) |
| --- | --- | --- |
| C-C | [CH2]O + [CH2]CCCC1CC1 | 86.0 |
| C-C | [CH2]CCCO + [CH2]C1CC1 | 86.1 |
| C-C | [CH2]CCO + [CH2]CC1CC1 | 88.8 |
| C-C | [CH2]CO + [CH2]CCC1CC1 | 88.9 |
| C-O | hydroxyl radical, [OH] + [CH2]CCCCC1CC1 | 93.8 |
| C-H | O[CH]CCCCC1CC1 + hydrogen atom, [H] | 95.1 |
| C-H | OCCCC[CH]C1CC1 + hydrogen atom, [H] | 97.0 |
| C-C | [CH2]CCCCO + [CH]1CC1 | 98.1 |
| C-H | OCC[CH]CCC1CC1 + hydrogen atom, [H] | 98.8 |
| C-H | OCCC[CH]CC1CC1 + hydrogen atom, [H] | 98.9 |
| C-H | OC[CH]CCCC1CC1 + hydrogen atom, [H] | 99.1 |
| O-H | [O]CCCCCC1CC1 + hydrogen atom, [H] | 104.4 |
| C-H | OCCCCC[C]1CC1 + hydrogen atom, [H] | 106.2 |
| C-H | OCCCCCC1[CH]C1 + hydrogen atom, [H] | 108.7 |

## N#CCNC(=O)c1cccc(O)c1

| bond | radicals formed | bond dissociation enthalpy (kcal/mol) |
| --- | --- | --- |
| C-N | [CH2]C#N + [NH]C(=O)c1cccc(O)c1 | 83.8 |
| C-H | N#C[CH]NC(=O)c1cccc(O)c1 + hydrogen atom, [H] | 84.2 |
| O-H | N#CCNC(=O)c1cccc([O])c1 + hydrogen atom, [H] | 89.2 |
| C-N | N#CC[NH] + O=[C]c1cccc(O)c1 | 96.3 |
| C-C | N#CCN[C]=O + Oc1c[c]ccc1 | 103.0 |
| N-H | N#CC[N]C(=O)c1cccc(O)c1 + hydrogen atom, [H] | 107.2 |
| C-C | [C]#N + [CH2]NC(=O)c1cccc(O)c1 | 109.6 |
| C-H | N#CCNC(=O)c1[c]ccc(O)c1 + hydrogen atom, [H] | 111.9 |
| C-O | N#CCNC(=O)c1c[c]ccc1 + hydroxyl radical, [OH] | 112.3 |
| C-H | N#CCNC(=O)c1[c]c(O)ccc1 + hydrogen atom, [H] | 112.8 |
| C-H | N#CCNC(=O)c1c[c]cc(O)c1 + hydrogen atom, [H] | 113.1 |
| C-H | N#CCNC(=O)c1cc[c]c(O)c1 + hydrogen atom, [H] | 114.2 |

* * *

Reaction enthalpies from bond strengths (calculated, isolated molecules, 298.15 K, bond dissociation enthalpies in kcal/mol, ±0.6 kcal/mol)

COC(=O)c1cccnc1NN + Cl (hydrogen chloride) → NNc1ncccc1C(=O)OCCl + [H][H] (hydrogen)
Broken: C-H in COC(=O)c1cccnc1NN 99.3, Cl-H in Cl (hydrogen chloride) 103.0
Formed: C-Cl in NNc1ncccc1C(=O)OCCl 80.8, H-H in [H][H] (hydrogen) 104.1
ΔH = 202.3 - 184.9 = 17.4 kcal/mol
(end of the data)

(From Bill Moyers & Company)